Contact Us

03 8418 3937
0401 866 440


3/30 Bridge Street, Eltham 3095

Online Enquiry

* Required fields


  1. complete our online enrolment form below
  2. ensure you read and acknowledge that you understand our T&Cs
  3. email your dogs vaccination certificate to We CANNOT accept receipts, medical history or vaccination booklets as proof of vaccination. Please call your vet and request a copy of your dogs "vaccination certificate"
  4. once we receive all of your paperwork, we will contact you to confirm the first available assessment date 
  • New customers are required to set up recurring bookings on the first day or during the enrolment process
  • Day care bookings are a requirement with a minimum of 1 day a week attendance
  • We DO NOT accept fortnightly bookings or ad hoc bookings for new enrolments 
  • Recurring bookings are subject to acceptance based on capacity and availability
  • If we are unable to offer you your preferred day due to capacity, we can add you to our wait list and move you over once a place becomes available

Relaxed crystal structures (computed, machine-learned potential, ±1.2 kcal/mol per atom)

### Tl2MnAs2S5
Space group Cmce (No. 64), 80 atoms in the conventional cell
Cell: a = 15.266 Å, b = 7.534 Å, c = 16.624 Å
Mn ×8 at 0.2500 0.3592 0.2500; neighbours 6 S at 2.56–2.64 Å
Tl ×8 at 0.3560 0.0000 0.5000; neighbours 4 S at 2.94–3.21 Å
Tl ×8 at 0.5000 0.4196 0.1744; neighbours 6 S at 2.91–3.58 Å
As ×16 at 0.1157 0.5375 0.1036; neighbours 3 S at 2.22–2.29 Å
S ×16 at 0.2804 0.3320 0.4011; neighbours 1 As at 2.22 Å, 1 Mn at 2.56 Å, 2 Tl at 2.94–3.21 Å
S ×16 at 0.1319 0.6120 0.2343; neighbours 1 As at 2.26 Å, 2 Mn at 2.61–2.64 Å, 2 Tl at 2.91–3.23 Å
S ×8 at 0.5000 0.3447 0.3867; neighbours 2 As at 2.29 Å, 2 Tl at 3.36–3.58 Å
Volume 239.0 Å³ per formula unit, formation energy -107 kcal/mol

### Mn2SbAs
Space group P-6m2 (No. 187), 4 atoms in the conventional cell
Cell: a = 3.894 Å, c = 5.829 Å
Mn ×2 at 0.3333 0.6667 0.7350; neighbours 3 As at 2.63 Å, 3 Sb at 2.73 Å, 2 Mn at 2.74–3.09 Å
Sb ×1 at 0.6667 0.3333 0.0000; neighbours 6 Mn at 2.73 Å
As ×1 at 0.0000 0.0000 0.5000; neighbours 6 Mn at 2.63 Å
Volume 76.5 Å³ per formula unit, formation energy -21 kcal/mol



Enrolment Form

 you MUST read our T&Cs thoroughly before signing

Enrolment Form
Owners Information
Name *
Mobile *
Address *
Postcode *
Your email *
Partner *
Partners Mobile *
Partners email *
Emergency contact *
Mobile *
If not listed on this form who is authorised to pick up your dog from day care? *
Please note: We will not release your dog to anyone that is not listed on this form. Please contact us if you wish to add additional authorised people to this list.
How did you hear about us? *
Does your dog have an Instagram page? *

During Covid lockdown we are permitted to provide day care to essential workers or those who have a genuine need for our service. Could you please provide us with the following information so we can determine if your pet can continue attending day care during any future lockdowns.
Are you an essential worker? an essential worker is anyone that is permitted to work *
If YES - Please provide your occupation
If NO - Do you have genuine need for our service?
This can include if you are working from home and have a dog that is disrupting your work (calls or online meetings) high energy / anxious / excessive barker etc.
Having to leave your home for any of the 5 reasons and your dog cannot be left at home for any of the above reasons, suffers from separation anxiety or you are a carer.
If there are any other reasons you feel that you have a genuine need for our service please call us to discuss.

Dog Details
Dogs Name *
Breed *
Colour *
Special Markings *
Sex *
Desexed *
Microchip Number *
Does your dog have any medical issues? *
Details *
Treats are given at day care. Does your dog have any allergies?
Details *
Does your dog have regular flea, heart worm and intestinal treatment? *
Name of treatment? *

Vet Details
Name of vet *
Phone Number *
Address *
Post Code *

Where did you get your dog? *
If adopted please provide dogs history if known *
Has your dog had any training? *
Is your dog crate trained? *
If yes, where *
What is your reason for choosing day care? *
Has your dog been socialised regularly with people? *
Has your dog been socialised regularly with other dogs? *
What prior social experience has your dog had with other dogs? *
How does your dog interact with other dogs off lead? *
How does your dog greet other dogs on lead? *
Has your dog ever shown any aggression to other dogs? *
If yes please list details
What is your dog’s play style? *

Does your dog have any problems in the following areas
Mouthing *
Barking *
Fence Jumping *
Jumping *
Urinating/spraying *
Mounting *
Eating dog poo *
Possessive of *
Sensitivity to touch *
Separation anxiety *
Shyness/anxious *
If YES to any of these questions, please provide details *

Please put your full name *
Date *
Please note: Excessive barking, mounting, bullying or fence jumping can result in day care being discontinued
* Required fields

Don't forget to email your vaccination certificate to

Please note - We CANNOT accept receipts, medical history or vaccination booklets as proof of vaccination. Please call your vet and request a copy of your dogs vaccination certificate

ALL documents must be emailed to us, and the online form filled in at least 24 hours prior to your first day. We are unable to confirm your booking until a ALL paperwork has been received.